Material.
Crystal structures of AgCNS (calculated, from a machine-learned potential, ±0.6 kcal/mol)

a) Pnnm, 80.2 Å³ per formula unit, relative energy 0.3 kcal/mol
   Ag: 1 N at 2.20 Å, 3 S at 2.58–2.70 Å
   C: 1 N at 1.17 Å, 1 S at 1.67 Å
   S: 1 C at 1.67 Å, 3 Ag at 2.58–2.70 Å
   N: 1 C at 1.17 Å, 1 Ag at 2.20 Å
b) C2/c, 69.7 Å³ per formula unit, relative energy 0.0 kcal/mol
   Ag: 1 N at 2.16 Å, 3 S at 2.46–2.97 Å
   C: 1 N at 1.16 Å, 1 S at 1.66 Å
   S: 1 C at 1.66 Å, 3 Ag at 2.46–2.97 Å
   N: 1 C at 1.16 Å, 1 Ag at 2.16 Å

---

Relaxed crystal structures (±0.05 eV per atom)

### AgCN3O2
Space group Pbcm (No. 57), 28 atoms in the conventional cell
Cell: a = 5.490 Å, b = 12.436 Å, c = 5.588 Å
Ag ×4 at 0.4677 0.7036 0.7500
C ×4 at 0.6733 0.0371 0.2500
N ×4 at 0.6143 0.3732 0.7500
N ×4 at 0.7177 0.9329 0.2500
N ×4 at 0.0399 0.4101 0.2500
O ×4 at 0.8883 0.0170 0.7500
O ×4 at 0.0121 0.8138 0.2500
Volume 95.4 Å³ per formula unit, formation energy 1.79 eV per formula unit

### C3N4
Space group P-6m2 (No. 187), 14 atoms in the conventional cell
Cell: a = 7.077 Å, c = 3.455 Å
C ×3 at 0.4528 0.5472 0.0000
C ×3 at 0.4411 0.2206 0.0000
N ×1 at 0.3333 0.6667 0.0000
N ×6 at 0.3359 0.3310 0.0000
N ×1 at 0.6667 0.3333 0.0000
Volume 74.9 Å³ per formula unit, formation energy 3.21 eV per formula unit

### CaMg6Mn
Space group Amm2 (No. 38), 16 atoms in the conventional cell
Cell: a = 5.155 Å, b = 6.574 Å, c = 11.296 Å
Ca ×2 at 0.0000 0.5000 0.3347
Mg ×4 at 0.0000 0.7449 0.0819
Mg ×4 at 0.5000 0.7352 0.9158
Mg ×2 at 0.5000 0.5000 0.1609
Mg ×2 at 0.5000 0.5000 0.6702
Mn ×2 at 0.0000 0.5000 0.8397
Volume 191.4 Å³ per formula unit, formation energy 0.71 eV per formula unit

---

Relaxed crystal structures (±3 kJ/mol per atom)

### Ag3C2N2O6
Space group P2_1 (No. 4), 26 atoms in the conventional cell
Cell: a = 5.114 Å, b = 11.757 Å, c = 5.924 Å, β = 98.51 °
Ag ×2 at 0.7458 0.0247 0.7075; neighbours 2 C at 2.04–2.07 Å, 1 O at 2.65 Å
Ag ×2 at 0.9001 0.6122 0.5872; neighbours 1 C at 2.20 Å, 4 O at 2.43–2.69 Å
Ag ×2 at 0.4322 0.3980 0.9141; neighbours 1 C at 2.07 Å, 4 O at 2.27–2.48 Å
C ×2 at 0.1473 0.0126 0.7302; neighbours 1 C at 1.26 Å, 2 Ag at 2.04–2.20 Å
C ×2 at 0.3828 0.9857 0.8043; neighbours 1 C at 1.26 Å, 2 Ag at 2.07 Å
N ×2 at 0.9210 0.3237 0.6793; neighbours 3 O at 1.23–1.28 Å
N ×2 at 0.4465 0.6686 0.8267; neighbours 3 O at 1.24–1.27 Å
O ×2 at 0.5253 0.0793 0.2890; neighbours 1 N at 1.27 Å, 3 Ag at 2.43–2.65 Å
O ×2 at 0.1152 0.9033 0.1874; neighbours 1 N at 1.26 Å, 1 Ag at 2.48 Å
O ×2 at 0.1551 0.3072 0.6363; neighbours 1 N at 1.28 Å, 2 Ag at 2.27–2.64 Å
O ×2 at 0.2308 0.6899 0.8885; neighbours 1 N at 1.24 Å, 1 Ag at 2.45 Å
O ×2 at 0.7378 0.2632 0.5922; neighbours 1 N at 1.23 Å
O ×2 at 0.6428 0.7317 0.8741; neighbours 1 N at 1.25 Å, 2 Ag at 2.38–2.69 Å
Volume 176.1 Å³ per formula unit, formation energy 238 kJ/mol

### Ag2SrC4N4O2
Space group Pbcm (No. 57), 52 atoms in the conventional cell
Cell: a = 7.760 Å, b = 7.302 Å, c = 17.837 Å
Sr ×4 at 0.1303 0.2764 0.2500; neighbours 6 N at 2.53–2.74 Å, 2 O at 2.91–2.98 Å
Ag ×4 at 0.5000 0.5000 0.0000; neighbours 2 C at 2.05 Å, 2 Ag at 3.43 Å
Ag ×4 at 0.8745 0.2500 0.0000; neighbours 2 C at 2.06 Å, 2 Ag at 3.43 Å
C ×8 at 0.6023 0.8786 0.5935; neighbours 1 N at 1.16 Å, 1 Ag at 2.05 Å
C ×8 at 0.1027 0.8738 0.6033; neighbours 1 N at 1.17 Å, 1 Ag at 2.06 Å
N ×8 at 0.6623 0.8095 0.6462; neighbours 1 C at 1.16 Å, 1 Sr at 2.53 Å
N ×8 at 0.0754 0.9388 0.6618; neighbours 1 C at 1.17 Å, 2 Sr at 2.64–2.74 Å

Request.
Write out the line before this that has "0.1152 0.9033".

Reply.
O ×2 at 0.1152 0.9033 0.1874; neighbours 1 N at 1.26 Å, 1 Ag at 2.48 Å